**Exercise**
Give each line further on that contains "atom".

**Given**
'''
# Crystal structure (calculated, ±1.2 kcal/mol per atom)

### Nb5B2Si
Space group I4/mcm (No. 140), 32 atoms in the conventional cell
Cell: a = 6.223 Å, c = 11.580 Å
Nb ×4 at 0.0000 0.0000 0.5000; neighbours 4 B at 2.50 Å, 8 Nb at 2.81 Å, 2 Si at 2.89 Å
Nb ×16 at 0.6689 0.1689 0.1381; neighbours 3 B at 2.41–2.49 Å, 2 Si at 2.65 Å, 11 Nb at 2.81–3.34 Å
Si ×4 at 0.5000 0.5000 0.2500; neighbours 10 Nb at 2.65–2.89 Å
B ×8 at 0.6148 0.1148 0.5000; neighbours 8 Nb at 2.41–2.50 Å
Volume 112.1 Å³ per formula unit, formation energy -132 kcal/mol


# Crystal structures (±0.05 eV/atom)

### VH10SO10
Space group P1 (No. 1), 44 atoms in the conventional cell
Cell: a = 6.399 Å, b = 6.696 Å, c = 11.686 Å, α = 100.90 °, β = 90.59 °, γ = 94.18 °
V ×1 at 0.4784 0.9757 0.7098
V ×1 at 0.9480 0.5228 0.2998
H ×1 at 0.1227 0.9335 0.5770
H ×1 at 0.9358 0.2215 0.5790
H ×1 at 0.5931 0.5616 0.4222
H ×1 at 0.4478 0.2683 0.4364
H ×1 at 0.4084 0.6722 0.4821
H ×1 at 0.4294 0.0427 0.4489
H ×1 at 0.9157 0.8213 0.5229
H ×1 at 0.8824 0.4350 0.5557
H ×1 at 0.8713 0.9519 0.7002
H ×1 at 0.6975 0.3156 0.6746
H ×1 at 0.3361 0.5672 0.3056
H ×1 at 0.2860 0.1333 0.2874
H ×1 at 0.0516 0.2099 0.0138
H ×1 at 0.9484 0.1837 0.9826
H ×1 at 0.5373 0.3301 0.0281
H ×1 at 0.4659 0.2704 0.9811
H ×1 at 0.3578 0.6517 0.9064
H ×1 at 0.3324 0.4318 0.7237
H ×1 at 0.8784 0.8463 0.1123
H ×1 at 0.9065 0.1248 0.2508
S ×1 at 0.5412 0.8748 0.1176
S ×1 at 0.0185 0.6296 0.8993
O ×1 at 0.2866 0.9865 0.7969
O ×1 at 0.7519 0.5033 0.2114
O ×1 at 0.3846 0.9059 0.5735
O ×1 at 0.8605 0.5651 0.4358
O ×1 at 0.6419 0.7681 0.7333
O ×1 at 0.3981 0.3519 0.6565
O ×1 at 0.1212 0.7524 0.2898
O ×1 at 0.0149 0.2284 0.2912
O ×1 at 0.7734 0.9589 0.7682
O ×1 at 0.5634 0.2723 0.7163
O ×1 at 0.2330 0.5752 0.2394
O ×1 at 0.1975 0.1693 0.2248
O ×1 at 0.4393 0.5552 0.4226
O ×1 at 0.4596 0.1312 0.3933
O ×1 at 0.9702 0.9447 0.5761
O ×1 at 0.8932 0.3542 0.6166
O ×1 at 0.5455 0.8016 0.9904
O ×1 at 0.0365 0.7052 0.0265
O ×1 at 0.7814 0.9343 0.1615
O ×1 at 0.2465 0.5609 0.8588
Volume 245.1 Å³ per formula unit, formation energy -0.926 eV/atom

---

### BeGaH5
Space group P2_1/c (No. 14), 56 atoms in the conventional cell
Cell: a = 8.450 Å, b = 5.462 Å, c = 15.944 Å, β = 116.51 °
Be ×4 at 0.2350 0.6476 0.5396
Be ×4 at 0.5403 0.0773 0.4570
Ga ×4 at 0.5706 0.6118 0.6879
Ga ×4 at 0.0159 0.9444 0.1266
H ×4 at 0.0129 0.2532 0.3108
H ×4 at 0.4593 0.3124 0.2270
H ×4 at 0.1052 0.1983 0.1530
H ×4 at 0.1811 0.4695 0.4658
H ×4 at 0.1047 0.7797 0.0689
H ×4 at 0.5220 0.8234 0.4782
H ×4 at 0.5860 0.8773 0.6385
H ×4 at 0.2768 0.8765 0.5123
H ×4 at 0.2917 0.5656 0.3161
H ×4 at 0.3754 0.5055 0.6082
Volume 82.3 Å³ per formula unit, formation energy 0.061 eV/atom
'''

**Solution**
# Crystal structure (calculated, ±1.2 kcal/mol per atom)
Space group I4/mcm (No. 140), 32 atoms in the conventional cell
# Crystal structures (±0.05 eV/atom)
Space group P1 (No. 1), 44 atoms in the conventional cell
Volume 245.1 Å³ per formula unit, formation energy -0.926 eV/atom
Space group P2_1/c (No. 14), 56 atoms in the conventional cell
Volume 82.3 Å³ per formula unit, formation energy 0.061 eV/atom